Lilly Ledbetter Sends Open Letter to Mitt Romney Over Paycheck Fairness Act Stance
# Solid-state reactions, energies at 0 K (computed, from a machine-learned potential)

3 SrBr2 + 2 GaCl3 -> 3 SrCl2 + 2 GaBr3   -0.88 ± 0.12 eV
2 BaBr2 + HfI4 -> 2 BaI2 + HfBr4   0.64 ± 0.08 eV
3 BaF2 + 2 NdBr3 -> 3 BaBr2 + 2 NdF3   -3.27 ± 0.12 eV
Na2O + BeS -> Na2S + BeO   -3.22 ± 0.11 eV
4 CsI + HfCl4 -> 4 CsCl + HfI4   1.28 ± 0.09 eV
Zn3N2 + 3 CdO -> 3 ZnO + Cd3N2   -0.36 ± 0.4 eV
3 AgI + AlCl3 -> 3 AgCl + AlI3   2.20 ± 0.07 eV
2 Y2Te3 + 3 HfI4 -> 4 YI3 + 3 HfTe2   -2.83 ± 0.8 eV

* * *

# SrBr2 polymorphs (±7 meV/atom)

1) P4_2/mnm, 114.5 Å³ per formula unit, energy above the lowest 48 meV/atom; a = 7.033 Å, c = 4.632 Å
   Sr (0.500, 0.500, 0.000): 6 Br at 3.02 Å
   Br (0.804, 0.804, 0.000): 3 Sr at 3.02 Å

2) P4/n, 94.1 Å³ per formula unit, energy above the lowest 0 meV/atom; a = 11.518 Å, c = 7.090 Å; origin choice 2
   Sr (0.087, 0.603, 0.251): 8 Br at 3.08–3.51 Å
   Sr (0.250, 0.250, 0.356): 8 Br at 3.12 Å
   Br (0.250, 0.750, 0.000): 4 Sr at 3.09 Å
   Br (0.039, 0.345, 0.127): 4 Sr at 3.10–3.51 Å
   Br (0.542, 0.661, 0.398): 4 Sr at 3.12–3.26 Å
   Br (0.250, 0.750, 0.500): 4 Sr at 3.08 Å

3) Pnma, 101.5 Å³ per formula unit, energy above the lowest 7 meV/atom; a = 11.225 Å, b = 4.688 Å, c = 7.716 Å
   Sr (0.833, 0.250, 0.640): 7 Br at 3.05–3.13 Å
   Br (0.390, 0.750, 0.116): 4 Sr at 3.12 Å
   Br (0.123, 0.250, 0.116): 3 Sr at 3.05–3.07 Å

* * *

# Lowest-energy products of mixtures of solids, 0 K

SrBr2 + Ce: no products of lower energy found
PBr3 + SiBr4: no products of lower energy found
IrTe2 + PdTe2: no products of lower energy found
RuCl3 + PaCl5: no products of lower energy found
14 Ga2Se3 + 21 Mo ⟶ 4 Mo3Ga + 24 GaSe + 9 MoSe2   -135 ± 40 kcal/mol
11 GdCl3 + 15 Dy ⟶ 11 Gd + 3 Dy5Cl11   -58 ± 18 kcal/mol
ThF4 + Tm: no products of lower energy found
BaO + Bi: no products of lower energy found

* * *

# SrBr2O6 polymorphs

A) Cc, 139.2 Å³ per formula unit, relative energy 0 meV/atom; a = 7.531 Å, b = 11.615 Å, c = 7.363 Å, β = 120.2 °
   Sr: 10 O at 2.50–3.38 Å
   Br: 3 O at 1.64–1.67 Å
   O: 1 Br at 1.64–1.67 Å, 1 to 2 Sr at 2.50–3.38 Å
B) P1, 149.5 Å³ per formula unit, relative energy 40 meV/atom; a = 4.725 Å, b = 4.871 Å, c = 7.082 Å, α = 95.0 °, β = 91.1 °, γ = 112.8 °
   Sr: 8 O at 2.54–2.69 Å
   Br: 3 O at 1.64–1.67 Å
   O: 1 Br at 1.64–1.67 Å, 1 to 2 Sr at 2.54–2.69 Å
(end of the data)
In another astounding act of political ambivalence, Republican Party presidential candidate Mitt Romney sat by on Monday, as Republican senators defeated the Paycheck Fairness Act by a minuscule margin in a procedural vote. He was unwilling to take a stand on the issue.
The Democratic-sponsored bill, aimed to increase women’s ability to file lawsuits against employers for gender discrimination, would have allowed the federal government to collect salary information in order to detect pay differences based on discriminatory criteria.
Lilly Ledbetter, the woman who brought pay discrimination into the headlines following her lawsuit against former employer the Goodyear Tire & Rubber Company, has issued a public letter to Romney entreating him to take a stand and support the equal pay issue. She has yet to receive a response.
Romney's lack of a clear stance on the issue demonstrates Republicans' willingness to put partisan politics before the well-being of the American people. Many analysts believe that, had Romney publicly supported the bill, it would have swayed Republican senators towards, ensuring the bill’s success.
The page is interrupted here by a table of results:
/*
## Relaxed crystal structures (calculated, from a machine-learned potential, ±0.05 eV per atom)

HfNi
Space group Cmcm (No. 63), 8 atoms in the conventional cell
Cell: a = 3.214 Å, b = 9.832 Å, c = 4.068 Å
Hf ×4 at 0.5000 0.6403 0.2500; neighbours 7 Ni at 2.65–2.72 Å, 10 Hf at 3.21–4.07 Å
Ni ×4 at 0.5000 0.9165 0.2500; neighbours 2 Ni at 2.61 Å, 7 Hf at 2.65–2.72 Å
Volume 32.1 Å³ per formula unit, formation energy -1.03 eV per formula unit

HfNi3
Space group R-3m (No. 166), 36 atoms in the conventional cell
Cell: a = 5.257 Å, c = 19.164 Å
Hf ×6 at 0.0000 0.0000 0.7814; neighbours 12 Ni at 2.63–2.67 Å, 7 Hf at 3.63–4.19 Å
Hf ×3 at 0.0000 0.0000 0.0000; neighbours 12 Ni at 2.63–2.66 Å, 8 Hf at 3.75–4.19 Å
Ni ×18 at 0.8224 0.1776 0.8900; neighbours 8 Ni at 2.46–2.80 Å, 4 Hf at 2.63–2.66 Å
Ni ×9 at 0.5000 0.0000 0.0000; neighbours 8 Ni at 2.57–2.63 Å, 4 Hf at 2.63–2.67 Å
Volume 51.0 Å³ per formula unit, formation energy -2.12 eV per formula unit

HfNi5
Space group F-43m (No. 216), 24 atoms in the conventional cell
Cell: a = 6.641 Å
Hf ×4 at 0.2500 0.7500 0.2500; neighbours 16 Ni at 2.76–2.88 Å
Ni ×16 at 0.8741 0.6259 0.1259; neighbours 9 Ni at 2.33–2.75 Å, 3 Hf at 2.76 Å
Ni ×4 at 0.0000 0.5000 0.5000; neighbours 12 Ni at 2.75 Å, 4 Hf at 2.88 Å
Volume 73.2 Å³ per formula unit, formation energy -2.08 eV per formula unit

Hf9Ni11
Space group I4/m (No. 87), 40 atoms in the conventional cell
Cell: a = 9.828 Å, c = 6.390 Å
Hf ×2 at 0.5000 0.5000 0.5000; neighbours 10 Ni at 2.79–3.19 Å, 12 Hf at 3.18–4.17 Å
Hf ×8 at 0.6897 0.9079 0.0000; neighbours 8 Ni at 2.60–2.71 Å, 11 Hf at 3.10–4.34 Å
Hf ×8 at 0.2576 0.0874 0.5000; neighbours 9 Ni at 2.64–2.99 Å, 9 Hf at 3.10–4.17 Å
Ni ×2 at 0.5000 0.5000 0.0000; neighbours 6 Hf at 2.67–3.19 Å, 8 Ni at 3.06 Å
Ni ×4 at 0.5000 0.0000 0.2500; neighbours 8 Hf at 2.62–2.99 Å, 4 Ni at 2.99 Å
Ni ×16 at 0.3848 0.2800 0.7107; neighbours 7 Hf at 2.60–2.79 Å, 4 Ni at 2.69–3.06 Å
Volume 308.6 Å³ per formula unit, formation energy -9.10 eV per formula unit

* * *

## Crystal structures of Mg6NiHfO8 (±7 meV/atom)

a) P4/mmm, 161.2 Å³ per formula unit, relative energy 93 meV/atom; a = 4.219 Å, c = 9.055 Å
   Hf: 6 O at 2.06–2.11 Å
   Mg: 6 O at 2.06–2.47 Å
   Ni: 4 O at 2.11 Å
   O: 0 to 2 Hf at 2.06–2.11 Å, 4 to 6 Mg at 2.06–2.47 Å, 0 to 2 Ni at 2.11 Å
b) Pm, 160.1 Å³ per formula unit, relative energy 0 meV/atom; a = 4.169 Å, b = 4.129 Å, c = 9.304 Å, β = 91.5 °
   Hf: 6 O at 2.03–2.36 Å
   Mg: 5 to 6 O at 1.96–2.44 Å
   Ni: 2 O at 1.87–1.92 Å
   O: 0 to 1 Ni at 1.87–1.92 Å, 1 to 6 Mg at 1.96–2.44 Å, 0 to 2 Hf at 2.03–2.36 Å

* * *

## Crystal structures of Mg14NiHfO16 (±20 kJ/mol)

1) P4/mmm, 305.1 Å³ per formula unit, energy above the lowest 15.1 kJ/mol
   Hf: 6 O at 2.10–2.14 Å
   Mg: 6 O at 1.99–2.23 Å
   Ni: 6 O at 2.10–2.27 Å
   O: 4 to 6 Mg at 1.99–2.23 Å, 0 to 2 Ni at 2.10–2.27 Å, 0 to 2 Hf at 2.10–2.14 Å

2) Pmmm, 306.1 Å³ per formula unit, energy above the lowest 0.0 kJ/mol
   Hf: 6 O at 2.03–2.19 Å
   Mg: 6 O at 2.01–2.30 Å
   Ni: 6 O at 2.10–2.28 Å
   O: 4 to 6 Mg at 2.01–2.30 Å, 0 to 2 Ni at 2.10–2.28 Å, 0 to 2 Hf at 2.03–2.19 Å

* * *

## Crystal structures of HfNi3 (±7 meV/atom)

A) R-3m, 51.0 Å³ per formula unit, energy above the lowest 1 meV/atom; a = 5.257 Å, c = 19.164 Å
   Hf (0.000, 0.000, 0.781): 12 Ni at 2.63–2.67 Å, 7 Hf at 3.63–4.19 Å
   Hf (0.000, 0.000, 0.000): 12 Ni at 2.63–2.66 Å, 8 Hf at 3.75–4.19 Å
   Ni (0.822, 0.178, 0.890): 8 Ni at 2.46–2.80 Å, 4 Hf at 2.63–2.66 Å
*/
The subsequent defeat of the bill, which many believe would have been a common sense step towards gender equality, can be attributed to the Romney campaign’s unwillingness to support anything that appears to be associated with Obama.
Because vocally opposing the bill (which 9 out of 10 Americans, and 77% of Republicans support) would have been political suicide, Romney has instead chosen the easy way out. While feigning indecision and paying lip service to gender equality, Romney hasn't done anything to support legislation that would make equality a reality.
This move demonstrates the candidate’s cowardice when faced with making political decisions that may cause him to either lose popular support or ally with the opposition.
Many Republicans claim that the 2009 Lilly Ledbetter Fair Pay Act, the first official bill signed by President Obama upon entering office, is sufficient in equalizing pay for American women. In reality, the Ledbetter Act is only a partial step forwards towards gender equality.
Further legislation is needed to ensure that women have the ability to verify whether they are being discriminated against in the workplace and to take the appropriate measures to negotiate and secure equal pay.
By denying support for legislation that promotes transparency in income matters, Romney is demonstrating his unwillingness to defend the interests of a large percentage of the American population. In order for women to make an educated decision come election time, Romney needs to stand up and demonstrate his stance on this important issue.